Working from home is very freeing away from the office, but there’s one question people don’t often consider. Which room is best for a work-from-home environment? What are the advantages and disadvantages of each room, and which is best for me?
There are positives and negatives for each room in the house, so it’s worth giving each one consideration. Let’s explore some potential office rooms and where each one shines.
1. Spare Room
First things first. Let’s cover the room that everybody thinks of first – a spare room. If you have a room that isn’t seeing any use, you can easily turn it into an office at home.

Using a spare room is especially useful, as you can equip it with everything you need to get your work done. Not only that, but you have your own private room away from everyone else. When you enter the office, you’re ready to get work done with no distractions.
However, if you enjoy the company of others, an office can feel more like a prison than a productive space. A lot of creature comforts are also missing from a spare-room office. It may make you feel as if you’re being locked away from the things you love.
As such, if you’re someone who needs to lock the world away as they work, a spare room works well. However, if you like to chat with family members or watch TV as you work, you may find a spare room to be more restrictive than useful.
2. The Bedroom
What better work commute is there than rolling out of bed and right into your work chair? Setting up an office in the bedroom may be appealing, especially if you use the bed as a siesta spot during work breaks.

[simulation data, not part of this piece]
~~~
Calculated conformers (isolated molecules, atoms numbered as in the SMILES, hydrogens last, machine-learned potential, ±0.1 kcal/mol)

CN(C)CO/C=C/[S@@](C)=O

conformer: shape | energy above the lowest (kcal/mol)
1: C1-N2-C4-O5 -65°; N2-C4-O5-C6 -179°; C4-O5-C6-C7 -1°; C6-C7-S8-C9 -117° | 0.00
2: C1-N2-C4-O5 65°; N2-C4-O5-C6 179°; C4-O5-C6-C7 -1°; C6-C7-S8-C9 129° | 0.04
3: C1-N2-C4-O5 62°; N2-C4-O5-C6 91°; C4-O5-C6-C7 -173°; C6-C7-S8-C9 -118° | 0.59
4: C1-N2-C4-O5 -65°; N2-C4-O5-C6 175°; C4-O5-C6-C7 174°; C6-C7-S8-C9 -117° | 1.24
5: C1-N2-C4-O5 -65°; N2-C4-O5-C6 -72°; C4-O5-C6-C7 5°; C6-C7-S8-C9 -117° | 1.85

CN(C)CO/C=C\[S@@](C)=O

1: C1-N2-C4-O5 68°; N2-C4-O5-C6 -90°; C4-O5-C6-C7 160°; C6-C7-S8-C9 82° | 0.00
2: C1-N2-C4-O5 65°; N2-C4-O5-C6 179°; C4-O5-C6-C7 164°; C6-C7-S8-C9 81° | 0.71
3: C1-N2-C4-O5 -66°; N2-C4-O5-C6 -62°; C4-O5-C6-C7 160°; C6-C7-S8-C9 84° | 1.10

CN(C)CO/C=C/c1ccc(C#N)cc1

1: C1-N2-C4-O5 65°; N2-C4-O5-C6 177°; C4-O5-C6-C7 3°; C6-C7-C8-C9 22° | 0.00
2: C1-N2-C4-O5 67°; N2-C4-O5-C6 -91°; C4-O5-C6-C7 167°; C6-C7-C8-C9 165° | 0.90
3: C1-N2-C4-O5 -62°; N2-C4-O5-C6 -90°; C4-O5-C6-C7 173°; C6-C7-C8-C9 -161° | 0.95
4: C1-N2-C4-O5 65°; N2-C4-O5-C6 171°; C4-O5-C6-C7 167°; C6-C7-C8-C9 161° | 1.42
5: C1-N2-C4-O5 -66°; N2-C4-O5-C6 -64°; C4-O5-C6-C7 -178°; C6-C7-C8-C9 -166° | 1.57

CN(C)CO/C=C\c1ccc(C#N)cc1

1: C1-N2-C4-O5 67°; N2-C4-O5-C6 -96°; C4-O5-C6-C7 166°; C6-C7-C8-C9 -178° | 0.00
2: C1-N2-C4-O5 -64°; N2-C4-O5-C6 171°; C4-O5-C6-C7 176°; C6-C7-C8-C9 -1° | 0.42
3: C1-N2-C4-O5 65°; N2-C4-O5-C6 170°; C4-O5-C6-C7 172°; C6-C7-C8-C9 -178° | 0.45


Electron affinities of radicals (calculated, gas phase, 298.15 K, machine-learned potential, ±2 kJ/mol):

radical	anion	electron affinity (kJ/mol)
[NH]N1CCC(N)CC1=O	[NH-]N1CCC(N)CC1=O	87.9
[NH]Cc1ccon1	[NH-]Cc1ccon1	114.7
[NH]C1CCN(N)C(=O)C1	[NH-]C1CCN(N)C(=O)C1	132.9
O=C(O)[C]1C2C(CF)C12	O=C(O)[C-]1C2C(CF)C12	146.5
NC1[CH]C(=O)N(N)CC1	NC1[CH-]C(=O)N(N)CC1	170.6
CSC(C)(C)[CH]C(N)=O	CSC(C)(C)[CH-]C(N)=O	177.5
CSCC#C[CH]C=O	CSCC#C[CH-]C=O	219.4
CSC(C)(C)CC([NH])=O	CSC(C)(C)CC([NH-])=O	276.7
[CH2]S(=O)(=O)CC(=S)Br	[CH2-]S(=O)(=O)CC(=S)Br	279.6
[C]#CC1CCNCS1	[C-]#CC1CCNCS1	309.1
CS(=O)(=O)[CH]C(=S)Br	CS(=O)(=O)[CH-]C(=S)Br	353.4
[O]C(=O)C1C2C(CF)C12	O=C([O-])C1C2C(CF)C12	355.3
[O]C(=O)c1csc(F)n1	O=C([O-])c1csc(F)n1	370.9


## Bond lengths and angles, calculated (isolated molecules, atoms numbered as in the SMILES, hydrogens last)

### C=CC[C@@H]1CCC1=O

bond,length (Å)
C1=C2,1.332
C2-C3,1.496
C3-C4,1.520
C4-C5,1.554
C5-C6,1.553
C6-C7,1.527
C7=O8,1.198
C7-C4,1.531

angle,value (degrees)
C1-C2-C3,124.4
C2-C3-C4,111.7
C3-C4-C5,119.1
C3-C4-C7,116.8
C5-C4-C7,87.2
C4-C5-C6,90.6
C5-C6-C7,87.4
C6-C7-O8,134.1
C6-C7-C4,92.5
O8-C7-C4,133.1

### CC(=O)[C@@H]1CCC1=O

bond,length (Å)
C1-C2,1.502
C2=O3,1.210
C2-C4,1.514
C4-C5,1.543
C5-C6,1.553
C6-C7,1.522
C7=O8,1.196
C7-C4,1.547

angle,value (degrees)
C1-C2-O3,123.3
C1-C2-C4,115.2
O3-C2-C4,121.5
C2-C4-C5,118.1
C2-C4-C7,113.4
C5-C4-C7,87.9
C4-C5-C6,91.2
C5-C6-C7,88.4
C6-C7-O8,134.7
C6-C7-C4,92.2
O8-C7-C4,133.0

### Cc1ccc([C@@H]2CCC2=O)cc1

bond,length (Å)
C1-C2,1.503
C2:C3,1.394
C3:C4,1.390
C4:C5,1.395
C5-C6,1.498
C6-C7,1.554
C7-C8,1.551
C8-C9,1.526
C9=O10,1.197
C5:C11,1.394
C11:C12,1.390
C12:C2,1.394
C9-C6,1.537

angle,value (degrees)
C1-C2-C3,121.1
C1-C2-C12,120.9
C3-C2-C12,118.0
C2-C3-C4,121.3
C3-C4-C5,120.4
C4-C5-C6,120.5
C4-C5-C11,118.6
C6-C5-C11,120.9
C5-C6-C7,120.9
C5-C6-C9,119.6
C7-C6-C9,86.9
C6-C7-C8,90.4
C7-C8-C9,87.4
C8-C9-O10,134.0
~~~
-- end --

While the convenience of your PC near your bed is great, there is a negative psychological effect with a bedroom office. Your mind tends to associate both your bedroom and your bed with rest. If you only use your bedroom for sleeping, your body prepares itself for sleep when you tuck in for the night.
However, this effect is messed up when you begin using your bedroom and bed for other purposes. For instance, if you like playing video games while sitting on your bed, your mind will associate the bed with playing games. As such, when you try to sleep that night, your body doesn’t know if it should be resting or having fun. This can cause insomnia.
By turning a part of your bedroom into an office, you run the risk of confusing your body. Your mind doesn’t know if it should be resting or working. This may lead to you waking up in the middle of the night with thoughts of getting jobs done.
However, if you’re the only person who sleeps in the bedroom, these can be great ways to get some privacy. Aside from a spare room, a single bedroom is the best way to prevent people from walking by and talking to you while you’re trying to focus.
3. The Living Room
Living rooms are great to work in. You have the comfy sofa, the television playing Netflix, and all your creature comforts in one room. For someone who needs something on in the background while they work, a living room office can help you balance work and play in a way that makes you happy.

Unfortunately, if you’re someone who needs to shut out the world to work, the living room is the worst choice. Not only is it the central hub of play for everyone else in your home, it’s the room with all the fun stuff that will distract you.
4. A Spare Garage
If you have a garage but you don’t store anything in it, you could use it as an office. It has the same benefits as a spare room. It’s a private, quiet place where you can hunker down and get to work.

If you do select the garage, be sure that you have the electrical sockets needed to power your equipment. Ensure you can get a solid Internet connection before you get started. Also, garages don’t have the best heating (if any!), so be sure to get a space heater when the winter months roll around.
5. A Garden Shed
The ultimate workshop for the hermit worker, a garden shed can be a great place to work. It doesn’t have central heating, but during those summer months, you can work in peace while surrounded by nature.

If your shed doesn’t have it already, you’ll need to wire it up to the mains to power your devices. It may also be hard to get a Wi-Fi connection from out in the garden, so be sure to test it out before trying to hold Zoom conferences in there!
Finding the Perfect Room
There are many potential rooms for a home office, and each one has its strengths and weaknesses. Which room is best depends on you: what you treasure most as you work as well as what drives you up the wall!